Migrating Plex Server from Windows to TrueNAS Scale


Aug 19, 2023
Hello TrueNAS community,

I've been trying to migrate my Plex Media Server from a Windows setup to TrueNAS SCALE's Plex plugin. My main goal is to maintain all the metadata from the original Plex setup as I have many movies that were manually matched or have custom metadata.

Original Setup:

  • Plex Media Server running on Windows.
  • Media paths:
    • Movies: M:\Plex Server\Plex Content\Movies
    • TV Shows: M:\Plex Server\Plex Content\TV Shows
Target Setup on TrueNAS SCALE:

  • Plex installed as a plugin.
  • Media paths:
    • Movies: /mnt/TrueNAS/Media/Plex Content/Movies
    • TV Shows: /mnt/TrueNAS/Media/Plex Content/TV Shows
Steps Taken So Far:

-- numbers from a calculation --
+++
Conformers (computed, gas phase, atoms numbered as in the SMILES, hydrogens last, ±0.1 kcal/mol)

COC(=O)[C@@H](CO)Cc1ccc(C#N)cc1:

conformer: shape, ΔE (kcal/mol)
1: C1-O2-C3-O4 -1°; O2-C3-C5-C6 158°; C3-C5-C6-O7 67°; C5-C6-O7-H23 -63°; C3-C5-C8-C9 176°; hydrogen bond O7-H···O4 2.12 Å, 0.00
2: C1-O2-C3-O4 -2°; O2-C3-C5-C6 133°; C3-C5-C6-O7 66°; C5-C6-O7-H23 -53°; C3-C5-C8-C9 55°; hydrogen bond O7-H···O4 2.06 Å, 0.62
3: C1-O2-C3-O4 0°; O2-C3-C5-C6 179°; C3-C5-C6-O7 -62°; C5-C6-O7-H23 70°; C3-C5-C8-C9 -61°; hydrogen bond O7-H···O4 2.17 Å, 1.33
4: C1-O2-C3-O4 0°; O2-C3-C5-C6 173°; C3-C5-C6-O7 -59°; C5-C6-O7-H23 69°; C3-C5-C8-C9 174°; hydrogen bond O7-H···O4 2.17 Å, 1.56
5: C1-O2-C3-O4 -1°; O2-C3-C5-C6 177°; C3-C5-C6-O7 -179°; C5-C6-O7-H23 172°; C3-C5-C8-C9 -61°, 2.28

COC(=O)[C@@H](CO)Cc1cccs1:

1: C1-O2-C3-O4 -1°; O2-C3-C5-C6 158°; C3-C5-C6-O7 67°; C5-C6-O7-H20 -63°; C3-C5-C8-C9 176°; hydrogen bond O7-H···O4 2.12 Å, 0.00
2: C1-O2-C3-O4 -4°; O2-C3-C5-C6 134°; C3-C5-C6-O7 65°; C5-C6-O7-H20 -51°; C3-C5-C8-C9 54°; hydrogen bond O7-H···O4 2.05 Å, 0.35
3: C1-O2-C3-O4 -1°; O2-C3-C5-C6 161°; C3-C5-C6-O7 66°; C5-C6-O7-H20 -63°; C3-C5-C8-C9 175°; hydrogen bond O7-H···O4 2.12 Å, 0.73
4: C1-O2-C3-O4 -3°; O2-C3-C5-C6 135°; C3-C5-C6-O7 66°; C5-C6-O7-H20 -52°; C3-C5-C8-C9 58°; hydrogen bond O7-H···O4 2.05 Å, 0.79
5: C1-O2-C3-O4 0°; O2-C3-C5-C6 -44°; C3-C5-C6-O7 74°; C5-C6-O7-H20 -58°; C3-C5-C8-C9 174°, 2.13

COC(=O)C[C@@H](C=O)CO:

1: C1-O2-C3-O4 0°; O2-C3-C5-C6 165°; C3-C5-C6-C7 161°; C5-C6-C7-O8 123°; C5-C6-C9-O10 -60°; hydrogen bond O10-H···O8 2.22 Å, 0.00
2: C1-O2-C3-O4 0°; O2-C3-C5-C6 180°; C3-C5-C6-C7 68°; C5-C6-C7-O8 119°; C5-C6-C9-O10 -58°; hydrogen bond O10-H···O8 2.18 Å, 0.50

COC(=O)C[C@@H](CO)CC(=O)O:

1: C1-O2-C3-O4 -2°; O2-C3-C5-C6 -100°; C3-C5-C6-C7 -73°; C5-C6-C7-O8 75°; C6-C7-O8-H21 -66°; hydrogen bond O8-H···O4 1.97 Å, 0.00
2: C1-O2-C3-O4 -1°; O2-C3-C5-C6 -109°; C3-C5-C6-C7 -72°; C5-C6-C7-O8 77°; C6-C7-O8-H21 -66°; hydrogen bond O8-H···O4 1.94 Å, 0.50
3: C1-O2-C3-O4 -1°; O2-C3-C5-C6 -180°; C3-C5-C6-C7 82°; C5-C6-C7-O8 -48°; C6-C7-O8-H21 -40°; hydrogen bond O8-H···O4 2.07 Å, 0.66
4: C1-O2-C3-O4 -1°; O2-C3-C5-C6 173°; C3-C5-C6-C7 168°; C5-C6-C7-O8 -62°; C6-C7-O8-H21 -74°, 1.20


**Bonds broken and formed (computed, gas phase, 298.15 K, bond dissociation enthalpies in kJ/mol, machine-learned potential, ±2 kJ/mol)**

CC(=O)OC1CC1C1CCC1 + hydrogen bromide, Br -> BrC1CC1C1CCC1 + acetic acid, CC(=O)O: ΔH -14.9 kJ/mol
  broken: C-O in CC(=O)OC1CC1C1CCC1 403.6, Br-H in hydrogen bromide, Br 364.7
  formed: C-Br in BrC1CC1C1CCC1 325.9, O-H in acetic acid, CC(=O)O 457.3
+++

  1. Backup & Restore: Initially, I tried a simple backup and restore approach:
    • Backed up the entire "Plex Media Server" folder from the Windows machine.
    • Restored this backup to the corresponding location on TrueNAS at /mnt/TrueNAS/plex/config/. This directory was also set as the Plex configuration directory during the Plex app setup in TrueNAS SCALE.
    • Updated the library paths in Plex.
  2. SQLite Database Modification: To address path discrepancies between the two setups, I accessed the Plex SQLite database and modified the paths:
    • Used SQLite on my Windows machine to change the paths in the com.plexapp.plugins.library.db file from the Windows format to the TrueNAS format.
    • Queries executed:
    • UPDATE media_parts SET file = replace(file, 'M:\Plex Server', '/Media');
      UPDATE section_locations SET root_path = replace(root_path, 'M:\Plex Server', '/Media');
  3. Permissions: To ensure that Plex had the right permissions to access the restored metadata, we set broad permissions using chmod -R 777 for the Plex directories.

Despite these steps, when I launch plex I am still asked to add the library's manually and then Plex scans my libraries on TrueNAS, it doesn't retain the metadata from the original server, and I have to manually match a lot of content.

I'd appreciate any advice or steps I might have missed during this migration or if there is just a completely different way to go about it, or if I should be using a differnt OS instead of TrueNAS Scale.

Thank you in advance for your insights!

(numbers from a calculation from elsewhere)
/*
Distorted molecules: computed positions (Å), displacements from the relaxed shape (Å), forces (kcal/mol/Å, ±0.2) and work on the way back, half of force times distance (kcal/mol); atoms in the order of the SMILES, hydrogens last

CSC[C@H](O)[C@@H](O)N(C)C

atom x y z dx dy dz Fx Fy Fz work
C1 -1.206 -1.146 -2.225 0.052 0.043 -0.021 -4.3 -41.4 19.7 1.2
S2 0.148 -0.065 -2.859 0.083 0.087 -0.002 -22.9 -39.8 -16.4 2.7
C3 0.118 1.196 -1.660 -0.002 0.021 -0.034 6.4 -24.2 55.9 1.2
C4 1.175 0.969 -0.535 0.041 0.027 -0.020 -72.1 -34.9 -0.8 1.9
O5 2.386 0.758 -1.037 -0.045 0.061 0.007 78.8 -25.1 -48.5 2.7
C6 0.851 -0.174 0.425 0.062 0.029 -0.008 -65.7 -32.7 20.7 2.6
O7 1.808 -0.340 1.451 0.002 -0.043 0.027 -5.6 6.8 -7.4 0.3
N8 -0.496 -0.045 1.048 0.009 0.030 0.011 -15.6 -32.0 -3.0 0.6
C9 -0.652 1.050 1.956 0.001 -0.059 0.081 28.1 73.5 -110.8 6.6
C10 -0.929 -1.256 1.819 -0.074 0.016 0.029 59.6 -17.8 -32.0 2.8
H11 -1.067 -1.555 -1.153 -0.038 0.006 0.056 7.2 16.0 -40.3 1.2
H12 -2.172 -0.637 -2.154 0.018 -0.008 0.021 7.1 6.7 -9.5 0.1
H13 -1.344 -2.050 -2.914 0.018 -0.026 -0.022 9.8 32.4 18.9 0.5
H14 0.406 2.079 -2.124 -0.004 0.008 0.050 6.1 39.5 -20.9 0.4
H15 -0.863 1.259 -1.210 0.016 -0.060 0.007 -6.3 5.5 -1.0 0.2
H16 1.235 1.846 -0.009 -0.001 -0.014 -0.075 0.4 51.7 35.1 1.7
H17 2.316 0.096 -1.761 -0.003 0.070 -0.030 1.1 10.6 14.2 -0.2
H18 0.736 -1.136 -0.139 -0.043 -0.006 0.012 11.3 16.5 2.4 0.3
H19 2.628 -0.161 1.008 -0.014 0.003 0.042 22.1 1.9 -1.3 0.2
H20 0.025 1.011 2.742 -0.027 -0.112 0.031 35.5 9.7 33.3 0.5
H21 -0.526 2.038 1.182 -0.007 0.023 -0.106 -5.1 -47.7 64.6 4.0
H22 -1.612 1.066 2.327 0.055 -0.055 0.055 -50.4 2.6 15.5 1.0
H23 -1.941 -1.268 2.180 -0.044 -0.064 0.080 -10.7 11.7 -5.7 0.4
H24 -0.739 -2.155 1.171 0.001 -0.006 0.017 -9.0 15.7 13.9 -0.1
H25 -0.242 -1.353 2.670 -0.012 0.054 -0.009 -5.9 -5.0 3.4 0.1

Sum of the work: 32.9 kcal/mol. Energy above the relaxed shape: 33.9 kcal/mol

OC[C@@H]1CC[C@@H](B(O)O)CC1

atom x y z dx dy dz Fx Fy Fz work
O1 3.720 -1.148 -0.215 0.036 -0.016 0.004 -23.2 37.2 -11.8 0.7
C2 2.661 -0.551 -1.051 -0.066 -0.034 0.019 64.5 -19.5 -22.1 2.0
C3 1.293 -0.611 -0.519 -0.017 -0.039 0.006 12.2 11.3 23.4 0.3
C4 0.351 0.053 -1.524 0.024 0.022 0.000 -50.0 -99.7 10.7 1.7
C5 -1.104 0.018 -0.954 0.000 0.029 0.044 -7.4 -9.5 -72.8 1.7
C6 -1.189 0.706 0.336 0.041 0.018 -0.027 -38.5 8.3 55.2 1.5
B7 -2.758 0.729 0.909 -0.032 0.038 0.040 72.6 22.9 -114.2 3.0
O8 -3.712 1.146 0.043 -0.011 0.036 0.029 24.8 8.7 -21.7 0.3
O9 -3.084 0.314 2.056 0.030 0.017 -0.064 -57.1 -28.1 96.4 4.2
C10 -0.221 0.031 1.339 0.010 -0.061 -0.018 28.0 53.5 39.3 1.8
C11 1.286 0.090 0.893 0.089 -0.041 0.069 -124.5 34.2 -113.0 10.1
H12 3.493 -2.054 -0.178 0.000 0.017 0.012 -2.5 -32.6 4.6 0.2
H13 3.016 0.446 -1.219 -0.026 -0.077 -0.058 -1.7 18.7 6.8 0.9
H14 2.776 -0.997 -2.053 0.019 -0.036 0.017 -10.0 -4.7 5.2 0.0
H15 1.025 -1.659 -0.411 -0.019 -0.030 -0.026 -6.5 -5.6 2.4 -0.1
H16 0.578 1.017 -1.702 -0.032 -0.055 0.010 25.8 76.3 -15.3 2.6
H17 0.351 -0.533 -2.494 -0.044 -0.038 -0.015 5.0 16.6 22.3 0.6
H18 -1.811 0.490 -1.740 -0.024 0.043 -0.026 22.5 -18.0 29.0 1.0
H19 -1.399 -1.053 -0.845 0.014 0.004 0.050 1.4 14.7 -2.5 0.0
H20 -0.984 1.786 0.226 -0.029 0.046 0.020 11.6 -7.4 0.0 0.3
H21 -4.571 1.036 0.387 -0.003 -0.042 -0.037 -34.6 -1.8 13.5 0.2
H22 -2.405 0.013 2.621 -0.026 0.003 -0.041 23.5 -9.0 16.3 0.7
H23 -0.232 0.622 2.323 0.042 -0.003 0.011 -6.6 -17.4 -23.6 0.2
H24 -0.474 -0.987 1.604 0.028 -0.035 0.043 -7.6 -9.0 -5.3 0.1
*/


Oct 8, 2022
Ive done what you're trying to do, but not from Windows.
To clarify, your content is in "TrueNAS/Media/Plex Content/Movies" (where TrueNAS is the name of your pool)?
Im assuming you created an SMB share to the location and you copied the data across or something.

What follows is numbers from a calculation that someone left in the piece.
/*
Tautomers, calculated (gas phase, 298.15 K, ±0.5 kcal/mol)

tautomer A: tautomer B; ΔH (A to B) (kcal/mol); ΔG (A to B) (kcal/mol)
C=CC1CCCC(C(C)=O)C1: C=CC1CCCC(C(=C)O)C1; 11.3; 11.9
C=CC1CCCC(C(C)=O)C1: C=CC1CCCC(=C(C)O)C1; 11.6; 11.5
C=CC1CCCC(C(N)=O)C1: C=CC1CCCC(C(=N)O)C1; 12.0; 13.1
C=CC1CCCC(C(N)=O)C1: C=CC1CCCC(=C(N)O)C1; 23.9; 24.5
C=CC1CCCC(NC(C)=O)C1: C=CC1CCCC(N=C(C)O)C1; 14.0; 14.8
C=CC1CCCC(NC(C)=O)C1: C=CC1CCCC(NC(=C)O)C1; 25.2; 26.4
CC(=O)C1CCCC(Br)C1: C=C(O)C1CCCC(Br)C1; 11.4; 12.0
CC(=O)C1CCCC(Br)C1: CC(O)=C1CCCC(Br)C1; 11.2; 11.0
CC(=O)C1CCCC(C#N)C1: C=C(O)C1CCCC(C#N)C1; 11.3; 11.9
CC(=O)C1CCCC(C#N)C1: CC(O)=C1CCCC(C#N)C1; 11.5; 11.4
CC(=O)C1CCCC(C(=O)O)C1: CC(O)=C1CCCC(C(=O)O)C1; 8.8; 9.9
CC(=O)C1CCCC(C(=O)O)C1: CC(O)=C1CCCC(=C(O)O)C1; 37.3; 36.4
CC(=O)C1CCCC(C(=O)O)C1: CC(=O)C1CCCC(=C(O)O)C1; 21.0; 22.1
CC(=O)C1CCCC(C(=O)O)C1: C=C(O)C1CCCC(C(=O)O)C1; 11.3; 11.6
CC(=O)C1CCCC(C(C)=O)C1: CC(O)=C1CCCC(=C(C)O)C1; 22.6; 22.6
CC(=O)C1CCCC(C(C)=O)C1: CC(=O)C1CCCC(=C(C)O)C1; 11.8; 11.0
CC(=O)C1CCCC(C(C)=O)C1: C=C(O)C1CCCC(C(=C)O)C1; 22.9; 23.6
CC(=O)C1CCCC(C(C)=O)C1: C=C(O)C1CCCC(=C(C)O)C1; 22.5; 22.9
CC(=O)C1CCCC(C(C)C)C1: CC(O)=C1CCCC(C(C)C)C1; 11.7; 11.5
CC(=O)C1CCCC(C(C)C)C1: C=C(O)C1CCCC(C(C)C)C1; 11.4; 11.9
CC(=O)C1CCCC(C(F)(F)F)C1: CC(O)=C1CCCC(C(F)(F)F)C1; 11.0; 10.6
CC(=O)C1CCCC(C(F)(F)F)C1: C=C(O)C1CCCC(C(F)(F)F)C1; 10.9; 11.0
CC(=O)C1CCCC(C)C1: C=C(O)C1CCCC(C)C1; 11.4; 11.9
CC(=O)C1CCCC(C)C1: CC(O)=C1CCCC(C)C1; 11.8; 11.7
CC(=O)C1CCCC(CO)C1: C=C(O)C1CCCC(CO)C1; 11.6; 12.3
CC(=O)C1CCCC(CO)C1: CC(O)=C1CCCC(CO)C1; 11.6; 11.7
CC(=O)C1CCCC(Cl)C1: C=C(O)C1CCCC(Cl)C1; 11.4; 12.0
CC(=O)C1CCCC(Cl)C1: CC(O)=C1CCCC(Cl)C1; 11.1; 11.0

-----

**Conformers (calculated, gas phase, atoms numbered as in the SMILES, hydrogens last, machine-learned potential, ±0.1 kcal/mol)**

O=C(Nc1ccsc1)[C@H]1CS[C@H]2CCCC[C@@H]21

conformer	shape	relative energy (kcal/mol)
1	O1-C2-N3-C4 -1°; C2-N3-C4-C5 -180°; O1-C2-C9-C10 -53°; S11 on C12 equatorial; C9 on C17 equatorial	0.00
2	O1-C2-N3-C4 -1°; C2-N3-C4-C5 0°; O1-C2-C9-C10 -54°; S11 on C12 equatorial; C9 on C17 equatorial	1.16
3	O1-C2-N3-C4 0°; C2-N3-C4-C5 -178°; O1-C2-C9-C10 117°; S11 on C12 equatorial; C9 on C17 equatorial	1.56

O=C(Nc1ccsc1)[C@H]1CS[C@@H]2CCCC[C@H]21

conformer	shape	relative energy (kcal/mol)
1	O1-C2-N3-C4 2°; C2-N3-C4-C5 176°; O1-C2-C9-C10 150°; S11 on C12 equatorial; C9 on C17 equatorial	0.00
2	O1-C2-N3-C4 2°; C2-N3-C4-C5 -7°; O1-C2-C9-C10 151°; S11 on C12 equatorial; C9 on C17 equatorial	1.19
3	O1-C2-N3-C4 -4°; C2-N3-C4-C5 -177°; O1-C2-C9-C10 -40°; S11 on C12 equatorial; C9 on C17 equatorial	2.41
4	O1-C2-N3-C4 -3°; C2-N3-C4-C5 -178°; O1-C2-C9-C10 -42°; S11 on C12 equatorial; C9 on C17 equatorial	2.44
5	O1-C2-N3-C4 -6°; C2-N3-C4-C5 15°; O1-C2-C9-C10 -38°; S11 on C12 equatorial; C9 on C17 equatorial	3.63

O=C(Nc1ccsc1)N[C@H]1CCOC[C@H]2SCC[C@H]21

conformer	shape	relative energy (kcal/mol)
1	O1-C2-N3-C4 2°; C2-N3-C4-C5 174°; O1-C2-N9-C10 9°; C2-N9-C10-C11 70°	0.00
2	O1-C2-N3-C4 -2°; C2-N3-C4-C5 -176°; O1-C2-N9-C10 -10°; C2-N9-C10-C11 163°	0.04
3	O1-C2-N3-C4 -172°; C2-N3-C4-C5 125°; O1-C2-N9-C10 10°; C2-N9-C10-C11 74°	0.82
4	O1-C2-N3-C4 1°; C2-N3-C4-C5 -10°; O1-C2-N9-C10 11°; C2-N9-C10-C11 71°	0.98
5	O1-C2-N3-C4 -3°; C2-N3-C4-C5 -7°; O1-C2-N9-C10 147°; C2-N9-C10-C11 178°	1.80

O=C(Nc1ccsc1)N[C@H]1CCOC[C@@H]2SCC[C@H]12

conformer	shape	relative energy (kcal/mol)
1	O1-C2-N3-C4 3°; C2-N3-C4-C5 174°; O1-C2-N9-C10 11°; C2-N9-C10-C11 73°	0.00
*/

Now you need to get your metadata across. The metadata is the same in windows and linux, but the file structures are slightly different.

These are the steps I took:
  1. You need to create a dataset that will contain the config and metatdata files in your pool. I suggest creating something like "applications/plex". this gives you a high-level folder ('applications') that you can put other configs into if you need them.
  2. I would also create a share to this folder so you can easily see its structure from your Windows machine.
  3. Also, make sure that you have turned off "Enable Host path safety check" in the Kubernetes Settings (in Apps>Settings>Advanced Settings). You will get a warning - just ignore it.
  4. In the app setup:
    • Tick "Enable Host Path for Plex Config Volume" and set it to "/mnt/TrueNAS/applications/plex"
    • You can add you content files under "Plex Extra Host Path Volumes". You can probably get away with just mounting "/mnt/TrueNAS/Media/Plex Content".
  5. Start the app and let it create a new plex environment. Don't set up your library yet - you just want it to create the config structure.
  6. Shut down the app.
  7. If you now browse the actual tree structure created, it should look like this: applications/plex/Library/Application Support/Plex Media Server/
  8. Within "Plex Media Server" should be all the folders such as "Cache, Codecs, Media, Metadata, etc.."
  9. I then copied the individual parts of my original plex files into the new structure. Note the copying over the actual metadata through the SMB share is slow as it consist of multiple small files. Best to use USB stick.
  10. If you now start the app again you should now see all your metadata, but no link to the content.
  11. Go into plex setup and now link your content.
  12. If all goes well, plex should pick up that its the same content to the metadata and just change the path.
  13. Don't forget to add you Plex token if you want remote access.
I never had to do anything with the database, but as I said, I was migrating from Mac, not windows.

Some other advice:
  • Have a neat structure to your pool so sharing and security can be easily managed.
  • Stay with lowercase names where possible - its the linux way
  • Set up shares to simplify reading and editing files.
  • Watch out for security - the POSIX setup can be quite a pain.
PS I did this from memory, so I might have missed something. Let me know if there's a problem.